Or at least what it feels like when I see my whole team get Arc Bladed lol
Kudos to anyone who actually knows what game that's from.
Kudos for anyone who recognizes CoD?
Oh no! Don't talk about how imba the class is! Think of all the butthurt brainless kids who think they are cool will feel if they lose this concept of superiority from their lives!
Hunters are overpowered. How long before Bungie finally Nerfs them? Never, because there are too many who rolled Hunter opposing this in the community.
Lol Favela
Yeah i like the bladedancers they are fine for me as it is not easy to kill them but fun ^^ Bladedancers worst enemy is Invective as this shotgun is able to kill them easely in a one vs one fight each other auto-shotgun should be fine too with enough clipsize ;) It is also possible to get a bladedancer with meleeattacks such as a sunsinger warlocks one best in combination with strong firepower before. Icebreaker is also a possibility if the bladedancer needs to get near you as it has the highest damage per hit. 2 hits will end it if one is a headshot otherwise 2 and one melee XD the last opportunity besides supers are heavy weapons. Rocketlaunchers are hard to aim and u will need 2 hits as long as u don't have one with clustermodifications. A strong heavy machinegun is way better but dont use the big clipsize mashineguns they don't have enough firepower. so there should be one option to kil lbladedancers for every range to them ;) And yes i hate the one hit Titans melees much more than the bladedancers super :P
Edited by razordude: 10/13/2014 10:12:20 AMYou can avoid bladedancer and fist of havoc but in control many of the points are in enclosed areas which makes it difficult. And ok you can spread your team out but it takes longer to capture that way. Fist of havoc can also kill you if you're in mid air so jumping doesn't always help. The gunslinger hunter's super actually requires aiming.
Well. I'm a blade dancer. as soon as Im entering blade mode there are coming rockets/novabombs/fist of havocs and I'm killed instantly... How ever when a complete team is sitting at for example Zone B together with just auto rifles, they have to blame themself for being noobs... If you ask me the titans Fist Of Havoc is the most annoying one sinse he's almost immortal in mid air when he is about to ulti.... ( not saying it's the most overpowered sinse each ULTI is OPed somehow in their own way )
Yeah wow that is amazing, that game isn't as good as the first in that series.
call of duty and im a gunslinger because i hate playing the op bladedancer there should be like a 20% increase in damage taken so you actually have to think about when to use your special and not just run around the whole map killing everyone
Is this from Call of Juarez Bound in Blood?
The used to get me pretty bad but my ears are keen for their power up noise now, invective drops them very quickly if they ever make a beeline for me.
Who doesn't know mw2?
just started it xbox and ps can join and plezz join shud be getting an xbox one in a month so for now I'm on 360 my gamer tag is FALLEN TITAN 89 join my clan at http://www.bungie.net/en/Clan/Detail/507749
Bladedancer should get half the armor buff they currently do then my plan C would kill them instantly :)
[a data listing, not part of this page]
+++
## Crystal structure (computed, machine-learned potential, ±5 kJ/mol per atom)

### CaCu4H2As4O26
Space group P-1 (No. 2), 37 atoms in the conventional cell
Cell: a = 6.274 Å, b = 8.001 Å, c = 9.720 Å, α = 85.74 °, β = 80.39 °, γ = 84.45 °
Ca ×1 at 0.5000 0.0000 0.0000
Cu ×2 at 0.6180 0.6321 0.5701
Cu ×2 at 0.0942 0.1026 0.5953
As ×2 at 0.0795 0.6279 0.6586
As ×2 at 0.5787 0.0747 0.6791
H ×2 at 0.2548 0.8276 0.7466
O ×2 at 0.9663 0.4860 0.7758
O ×2 at 0.3272 0.5680 0.5748
O ×2 at 0.9142 0.6802 0.5404
O ×2 at 0.1021 0.8101 0.7380
O ×2 at 0.6338 0.1841 0.8081
O ×2 at 0.8114 0.0417 0.5642
O ×2 at 0.3925 0.1721 0.5850
O ×2 at 0.4821 0.9010 0.7673
O ×2 at 0.9992 0.1910 0.7688
O ×2 at 0.6286 0.5402 0.7535
O ×2 at 0.0900 0.9692 0.9807
O ×2 at 0.7607 0.7136 0.9964
O ×2 at 0.7110 0.5755 0.0395
Volume 478.0 Å³ per formula unit, formation energy -2552 kJ/mol


Relaxed crystal structure (computed, ±3 kJ/mol per atom)

### MgNi2Fe3SbP6O24
Space group R3 (No. 146), 111 atoms in the conventional cell
Cell: a = 8.564 Å, c = 21.261 Å
Mg ×3 at 0.6667 0.3333 0.5897; neighbours 6 O at 2.01–2.07 Å
Fe ×3 at 0.3333 0.6667 0.5168; neighbours 6 O at 1.92–2.08 Å
Fe ×3 at 0.0000 0.0000 0.6470; neighbours 6 O at 1.92–2.06 Å
Fe ×3 at 0.0000 0.0000 0.3746; neighbours 6 O at 2.03–2.18 Å
Ni ×3 at 0.3333 0.6667 0.6519; neighbours 6 O at 2.03–2.28 Å
Ni ×3 at 0.0000 0.0000 0.5078; neighbours 6 O at 2.10–2.19 Å
Sb ×3 at 0.6667 0.3333 0.4591; neighbours 6 O at 2.01–2.19 Å
P ×9 at 0.3623 0.3322 0.5851; neighbours 4 O at 1.53–1.56 Å
P ×9 at 0.3289 0.9518 0.4167; neighbours 4 O at 1.50–1.61 Å
O ×9 at 0.5441 0.7011 0.3580; neighbours 1 P at 1.50 Å, 1 Fe at 1.92 Å
O ×9 at 0.3411 0.4996 0.5860; neighbours 1 P at 1.53 Å, 1 Ni at 2.03 Å, 1 Fe at 2.08 Å
O ×9 at 0.4743 0.3251 0.5286; neighbours 1 P at 1.56 Å, 1 Mg at 2.07 Å, 1 Sb at 2.19 Å
O ×9 at 0.1758 0.1650 0.5788; neighbours 1 P at 1.53 Å, 1 Fe at 2.06 Å, 1 Ni at 2.10 Å
O ×9 at 0.3847 0.8820 0.4724; neighbours 1 P at 1.51 Å, 1 Fe at 1.92 Å
O ×9 at 0.4951 0.1468 0.3979; neighbours 1 P at 1.61 Å, 1 Sb at 2.01 Å, 1 Ni at 2.28 Å
O ×9 at 0.1711 0.9779 0.4355; neighbours 1 P at 1.53 Å, 1 Fe at 2.03 Å, 1 Ni at 2.19 Å
O ×9 at 0.8655 0.5249 0.6419; neighbours 1 P at 1.53 Å, 1 Mg at 2.01 Å, 1 Fe at 2.18 Å
Volume 450.2 Å³ per formula unit, formation energy -7502 kJ/mol
Same arrangement of atoms: MgCo2Fe3SbP6O24
+++
The page goes on here.
Disturbingly accurate
Yes, I do read the tags.
I think they are all op in they're own way BD is killed by shotty or any other super unfortunately with my connection I tend to lose gunfights using BD to often to Consider it Op but I have yet to kill any other player type during they're super animation
Got to me admit that made me lol :)
Edited by Borengar629: 10/13/2014 5:47:52 AMAcutally I think supers should be... super... otherwise they'd be called rather goods... And no, I don't play as a bladedancer.
What follows is a data listing that someone left in the piece.
Crystal structure (calculated, machine-learned potential, ±0.03 eV/atom)

### Ba2MnB6O12
Space group R-3 (No. 148), 63 atoms in the conventional cell
Cell: a = 7.080 Å, c = 16.779 Å
Ba ×6 at 0.3333 0.6667 0.8775
Mn ×3 at 0.0000 0.0000 0.0000
B ×18 at 0.5037 0.6148 0.2539
O ×18 at 0.3827 0.8808 0.0783
O ×18 at 0.7586 0.9999 0.0829
Volume 242.8 Å³ per formula unit, formation energy -2.892 eV/atom
Same arrangement of atoms: Ba2CdB6O12, Ba2CaB6O12

---

Crystal structures (±1.2 kcal/mol per atom)

### LiMn2C4O12
Space group P1 (No. 1), 19 atoms in the conventional cell
Cell: a = 4.766 Å, b = 6.540 Å, c = 7.489 Å, α = 91.77 °, β = 90.34 °, γ = 106.99 °
Li ×1 at 0.3555 0.1186 0.5440; neighbours 4 O at 1.91–2.08 Å
Mn ×1 at 0.0008 0.9984 0.9999; neighbours 6 O at 1.87–1.97 Å, 2 C at 2.30–2.34 Å
Mn ×1 at 0.0188 0.5124 0.5036; neighbours 6 O at 1.93–2.21 Å, 2 C at 2.32–2.35 Å
C ×1 at 0.1365 0.8718 0.2599; neighbours 3 O at 1.25–1.31 Å, 1 Mn at 2.30 Å
C ×1 at 0.8731 0.6507 0.7634; neighbours 3 O at 1.28–1.29 Å, 1 Mn at 2.32 Å
C ×1 at 0.1322 0.3469 0.2424; neighbours 3 O at 1.27–1.30 Å, 1 Mn at 2.35 Å
C ×1 at 0.8526 0.1360 0.7424; neighbours 3 O at 1.25–1.31 Å, 1 Mn at 2.34 Å
O ×1 at 0.8889 0.9168 0.2350; neighbours 1 C at 1.31 Å, 1 Mn at 1.89 Å
O ×1 at 0.2845 0.8868 0.1155; neighbours 1 C at 1.28 Å, 1 Mn at 1.93 Å
O ×1 at 0.2208 0.8313 0.4100; neighbours 1 C at 1.25 Å, 1 Li at 2.03 Å, 1 Mn at 2.17 Å
O ×1 at 0.7934 0.7268 0.9067; neighbours 1 C at 1.28 Å, 1 Mn at 1.87 Å
O ×1 at 0.7133 0.6135 0.6209; neighbours 1 C at 1.28 Å, 1 Mn at 1.97 Å
O ×1 at 0.1169 0.6032 0.7496; neighbours 1 C at 1.29 Å, 1 Mn at 1.93 Å
O ×1 at 0.9156 0.4252 0.2558; neighbours 1 C at 1.28 Å, 1 Mn at 1.94 Å
O ×1 at 0.2805 0.3566 0.3901; neighbours 1 C at 1.30 Å, 1 Mn at 2.00 Å, 1 Li at 2.08 Å
O ×1 at 0.2041 0.2721 0.0966; neighbours 1 C at 1.27 Å, 1 Mn at 1.89 Å
O ×1 at 0.7652 0.1969 0.6013; neighbours 1 C at 1.25 Å, 1 Li at 1.91 Å, 1 Mn at 2.21 Å
O ×1 at 0.7085 0.1070 0.8883; neighbours 1 C at 1.28 Å, 1 Mn at 1.94 Å
O ×1 at 0.1031 0.0919 0.7555; neighbours 1 C at 1.31 Å, 1 Mn at 1.97 Å, 1 Li at 1.98 Å
Volume 223.1 Å³ per formula unit, formation energy -692 kcal/mol

### CoCrN2
Space group P6_3/mmc (No. 194), 8 atoms in the conventional cell
Cell: a = 2.752 Å, c = 9.800 Å
Cr ×2 at 0.3333 0.6667 0.2500; neighbours 6 N at 2.01 Å
Co ×2 at 0.0000 0.0000 0.0000; neighbours 6 N at 2.00 Å
N ×4 at 0.6667 0.3333 0.1247; neighbours 3 Co at 2.00 Å, 3 Cr at 2.01 Å
Volume 32.1 Å³ per formula unit, formation energy -3 kcal/mol

### MoWTeSe2S
Space group P3m1 (No. 156), 12 atoms in the conventional cell
Cell: a = 3.298 Å, c = 34.657 Å
Te ×1 at 0.3333 0.6667 0.7129; neighbours 3 W at 2.68 Å, 6 Te at 3.30 Å
Te ×1 at 0.3333 0.6667 0.6037; neighbours 3 W at 2.69 Å, 6 Te at 3.30 Å
Mo ×1 at 0.3333 0.6667 0.1011; neighbours 6 Se at 2.52 Å
Mo ×1 at 0.3333 0.6667 0.4618; neighbours 6 Se at 2.52 Å
W ×1 at 0.6667 0.3333 0.2816; neighbours 6 S at 2.44 Å
W ×1 at 0.6667 0.3333 0.6584; neighbours 6 Te at 2.68 Å, 6 W at 3.30 Å
Se ×1 at 0.6667 0.3333 0.0533; neighbours 3 Mo at 2.52 Å
Se ×1 at 0.6667 0.3333 0.4140; neighbours 3 Mo at 2.52 Å
Se ×1 at 0.6667 0.3333 0.1489; neighbours 3 Mo at 2.52 Å
Se ×1 at 0.6667 0.3333 0.5097; neighbours 3 Mo at 2.53 Å
S ×1 at 0.3333 0.6667 0.3255; neighbours 3 W at 2.44 Å
S ×1 at 0.3333 0.6667 0.2377; neighbours 3 W at 2.44 Å
Volume 163.3 Å³ per formula unit, formation energy -79 kcal/mol

### Mg2VN3
Space group Cmc2_1 (No. 36), 24 atoms in the conventional cell
Mw2 was probably my favorite game ever
Kudos for recognizing CoD. Are you kidding?
Edited by SoloPopo: 10/13/2014 7:04:52 AMWhat's so hilarious about all this Bladedancer whining is that it is actually much easier and safer to get kills with Golden Gun, and you don't need to be right up in their face to do it.
As a Blade Dancer I give two thumbs up.
I'm a hunter that uses arc blade and I found this hilarious lmao